Sport Cheating

Sport Fitness


I'm curious to know how many of you have a cheat and when? Do you have a cheat meal or a cheat day...what does it look like? Post cheat meals or reasons for not cheating. I know people either feel strongly one way or the other about cheating...I'd love to hear it..
I don't consider it cheating or not cheating. I count calories and that is it. If I want to eat a piece of candy, I do and it comes out of my daily total. I am specific about what my daily totals are though, so I keep my calories at a certain level and make sure my fat intake is no more than 30% in a day, 25% in a week and saturated fats are no more than 1/3 of that percentage. I found that if I told myself I couldn't have something, I would binge. And badly. But if I decided I could have a big greasy hamburger if I wanted to as long as I ate veggies the rest of the day I made wiser choices. So no big greasy burgers for me, but not because I can't. Really it is the same basic psychology I use on my kids, making the right choice more appealing, but still having a choice.
I cheat when my judgement is at it's worst. Late at night, or worse in the middle of the night. :eek: When I'm tired or emotional. I buy things for my kids and then I eat them too. But, I find that I can't cheat if I don't have the junk in the house.
I cheat when I'm stressed or when I think nobody is watching me. It usually comes back to bite me in the a@@. I've cheated enough this week. Monday is a beginning of a new week.
That's exactly the thing though! Once someone screws up they tell themself that it is automatically ok to eat bad the rest of the day!

NO it is not!

A new day doesn't have to be the start of you eating good again.
So you have a donut. Big deal. After that, did the donut make you feel good or guilty? GUILTY!

Next comes calculated results. The text continues afterwards.
Crystal structures (computed, machine-learned potential, ±0.7 kcal/mol per atom)

### Sc2CCl2
Space group P-3m1 (No. 164), 5 atoms in the conventional cell
Cell: a = 3.421 Å, c = 8.846 Å
Sc ×2 at 0.6667 0.3333 0.6382
C ×1 at 0.0000 0.0000 0.5000
Cl ×2 at 0.6667 0.3333 0.1743
Volume 89.7 Å³ per formula unit, formation energy -212 kcal/mol
Same arrangement of atoms: Y2Br2O, Tb2Br2O

### SiCCl3
Space group C2/m (No. 12), 60 atoms in the conventional cell
Cell: a = 11.762 Å, b = 13.880 Å, c = 9.108 Å, β = 97.96 °
Si ×8 at 0.2007 0.6190 0.2402
Si ×4 at 0.6102 0.5000 0.3055
C ×4 at 0.7352 0.5000 0.7051
C ×4 at 0.5616 0.5000 0.4912
C ×4 at 0.6452 0.5000 0.6032
Cl ×8 at 0.1719 0.6327 0.0177
Cl ×8 at 0.0494 0.6305 0.3210
Cl ×8 at 0.8064 0.2249 0.3282
Cl ×8 at 0.0495 0.8819 0.1911
Cl ×4 at 0.7835 0.5000 0.3287
Volume 122.7 Å³ per formula unit, formation energy -115 kcal/mol

### Ti6CCl14
Space group Cmce (No. 64), 84 atoms in the conventional cell
Cell: a = 13.360 Å, b = 12.060 Å, c = 10.861 Å
Ti ×8 at 0.5000 0.6441 0.1044
Ti ×16 at 0.3849 0.5683 0.8831
C ×4 at 0.5000 0.5000 0.0000
Cl ×8 at 0.7500 0.3481 0.2500
Cl ×16 at 0.6233 0.2603 0.0093
Cl ×8 at 0.7500 0.5000 0.0000
Cl ×8 at 0.5000 0.1540 0.7634
Cl ×16 at 0.8772 0.5886 0.2522
Volume 437.5 Å³ per formula unit, formation energy -883 kcal/mol

### TiC20Cl4
Space group P2_1/c (No. 14), 300 atoms in the conventional cell
Cell: a = 12.905 Å, b = 18.830 Å, c = 21.222 Å, β = 123.38 °
Ti: neighbours 4 Cl at 2.17 Å
C: neighbours 3 C at 1.39–1.45 Å
Cl: neighbours 1 Ti at 2.17 Å
Volume 358.8 Å³ per formula unit, formation energy -6 kcal/mol

### Ti2CCl2
Space group P-3m1 (No. 164), 5 atoms in the conventional cell
Cell: a = 3.212 Å, c = 8.599 Å
Ti ×2 at 0.3333 0.6667 0.1269
C ×1 at 0.0000 0.0000 0.0000
Cl ×2 at 0.3333 0.6667 0.6800
Volume 76.8 Å³ per formula unit, formation energy -178 kcal/mol

### W6CCl16
Space group Pnma (No. 62), 92 atoms in the conventional cell
Cell: a = 16.529 Å, b = 12.917 Å, c = 9.702 Å
W ×8 at 0.2711 0.1478 0.3831
W ×8 at 0.3458 0.3524 0.6607
W ×4 at 0.1021 0.7500 0.7815
W ×4 at 0.0263 0.7500 0.0643
C ×4 at 0.3508 0.2500 0.4891
Cl ×8 at 0.7979 0.8659 0.3934
Cl ×8 at 0.4956 0.1273 0.3760
Cl ×8 at 0.0191 0.6235 0.2435
Cl ×4 at 0.3819 0.7500 0.4199
Cl ×4 at 0.1690 0.2500 0.2765
Cl ×8 at 0.6736 0.0014 0.1696
Cl ×8 at 0.1486 0.5098 0.9883
Cl ×8 at 0.3236 0.3792 0.1577
Cl ×4 at 0.1789 0.7500 0.3600
Cl ×4 at 0.4848 0.2500 0.0849
Volume 517.9 Å³ per formula unit, formation energy -486 kcal/mol

### W6CCl15
Space group P2_1/c (No. 14), 88 atoms in the conventional cell
Cell: a = 9.930 Å, b = 11.836 Å, c = 17.614 Å, β = 110.47 °
W ×4 at 0.9428 0.6681 0.0270
W ×4 at 0.8887 0.5384 0.8977
W ×4 at 0.9752 0.7584 0.8962
W ×4 at 0.6413 0.7529 0.9724
W ×4 at 0.5824 0.6280 0.8380
W ×4 at 0.6771 0.8357 0.8394
C ×4 at 0.7828 0.6937 0.9113
Cl ×4 at 0.8519 0.8460 0.0674
Cl ×4 at 0.7395 0.5963 0.0618
Cl ×4 at 0.6723 0.4538 0.9112
Cl ×4 at 0.7115 0.5562 0.7554
Cl ×4 at 0.8198 0.7919 0.7563
Cl ×4 at 0.8860 0.9440 0.9164
Cl ×4 at 0.0748 0.6011 0.8499
Cl ×4 at 0.1536 0.7668 0.0280
Cl ×4 at 0.4171 0.6607 0.9063
Cl ×4 at 0.4578 0.7689 0.7425
Cl ×4 at 0.5371 0.9253 0.9079
Cl ×4 at 0.9173 0.3587 0.8325
Cl ×4 at 0.1490 0.8691 0.8622
Cl ×4 at 0.5331 0.8003 0.0705
Cl ×4 at 0.6304 0.0113 0.7514
Volume 484.9 Å³ per formula unit, formation energy -430 kcal/mol

### W6CCl18
Space group P-62c (No. 190), 50 atoms in the conventional cell
Cell: a = 8.867 Å, c = 17.391 Å
W ×12 at 0.5034 0.1436 0.3338

Therefore, don't wait until Monday to clean up your act. Do it the same day. One bad thing isn't going to have HUGE, MASSIVE effects, it's the idea that it is ok to keep eating that way the rest of the day because you already messed up.

Seriously, get in gear. What's more important? A moment of pleasure, or health for longterm?

Sorry if it came of mean, but sometimes I just have to tell myself, "Hey fatty, get away from that donuty right now. How would that look on your stomach?"

I'm so serious.
Come on now

I guess what I was going for is.. do none of you PLAN to be "bad"? I mean I eat so clean all week just so one day a week I can let up a little. I enjoy eating healthfully, its not really a chore to be "good". I like the way I feel and look and I feel in control. When I actually plan to cheat there is NO guilt, even if I feel momentarily crappy. Its planned and its kind of a relief to let down my control for a meal or two knowing I'm just going to get back up on that wagon right away. I don't feel deprived and if I have some random craving in a week I know I can "get it out of my system" for my cheat meal and the food is then easily put out of my mind. It makes the weeks practically craving free knowing if I WANT to cheat a certain I can...but in the meantime I'm going to eat well. I know there are some who are so dogmatic about NOT cheating one little bit...that "if your body is getting all it needs it won't feel like you need to 'cheat' because you aren't depriving yourself" yada yada. I'm not on that page. Thats so boring.
I do :D I cheat every week. On a Saturday night (tonight, yay :) ) I will have a few beers and I will have Steak & Chips (thats fries to you Americans) with a creamy peppercorn sauce.

Its not just because I have no willpower, there is a logic to my cheating ways. The first bit of logic is my sanity - I couldn't eat clean every day of the year, my diet is not an all-consuming thing for me (no pun intented, lol)

Secondly, and probably more importanly, my cheat meal actually HELPS my fat loss. Yes, you heard me right, it helps! If my body thought it was only ever going to get the calories it gets during the week, it would gradually become more efficient at using them and, ultimately, I would require fewer calories to do the same things. Therefore, if I consume a greater amount one day fo the week, I trick my body into thinking that there is no need to get used to the lower calorie count.
I cheat, too. Since I'm not trying to prepare for any sort of competition, and this is simply a lifestyle, I give myself a little room to breathe. Same as Chris ... a weekend night out to dinner with friends or family with no rules. I like to keep it on a Saturday night because then a few drinks won't effect my training (I'm off on Sunday).
Ummm cheating. Let's see. Vanilla ice cream. Chinese food. Occasional beer. Of course in moderation. A dab here or there. Except when I go out for the chinese food, then I know I eat a bit too much :( But as I said it's not very often. And your cheats, sparrow ??
Interesting post. I eat good all week, but when I want something- I eat it. for me it's all about eating well 90% of the time. If I crave a piece of chocolate then I have it.

I've found some people can control cravings and others cannot. So for some people having a pre-planned cheat day or a cheat meal is healthy. Different strokes for different folks :D
ah yes that was more what I was talking about. Steak and chips with beer ChrisJG that rocks! I am new to cheats and I'm still leary since I am affected psychologically still with what the scale says (i know i know) I always feel like if it goes up I will not be able to get it back down. I did my first cheat last Sunday and it was a massive chipotle burrito with the works. it has been YEARS since eating something "normal" (non rabbit food). if you've followed my diary you'll see i'm recovering from years in starvation mode. anyway, it was so liberating. today I had my first hamburger in years (pathetic eh?) along with birthday cake and ice cream. I dont' have a hard time getting back to my diet after cheating. I reallllly look forward to the weekends now though! i can eat clean as long as I know I can do that once a week. As for my body fat and weight. I had no problem last week. i hover atr 129-130 all week and last cheat I went up a pound and then down 2 during the course of the week. I also use my cheats to jumpstart increased calories for the week following the cheat. I'm only at 1300 but thats double what I was consuming when I started trying to increase! I'm checking my bf this next week. we'll see. I've been working hard. its a fine balance increasing cals, keeping steady weight and intoducing once "forbidden foods". hard.
If I do not cheat at least once a week I will never succeed with losing weight. I try to cheat on the same day every week, normally Tuesdays since Monday's are normally my best workout day. I do not over do it, just get a little sweets in. Got have some carbs every now and then!

Hey this was also something I was wanting to know too ...

I also have a hard time letting myself cheat if I have no obvious 'reason' like my birthday...and I wouldn't even let myself have a piece of cake on that day unless it was a half serving and with no real sugar in it .... and no ice cream.....pretty much NO enjoying it.

I hate that about myself. I never enjoy my food EVER.

It really sucks ya know? :eek:

Pasted in at this point: a table of results
____________
## Crystal structures (calculated, ±0.7 kcal/mol per atom)

Li4MoO5
Space group I4 (No. 79), 20 atoms in the conventional cell
Cell: a = 6.448 Å, c = 4.193 Å
Li ×8 at 0.5989 0.1872 0.9972; neighbours 6 O at 1.96–2.19 Å
Mo ×2 at 0.0000 0.0000 0.9506; neighbours 6 O at 1.81–2.38 Å
O ×8 at 0.5880 0.2260 0.5152; neighbours 1 Mo at 1.88 Å, 5 Li at 1.96–2.19 Å
O ×2 at 0.5000 0.5000 0.0184; neighbours 2 Mo at 1.81–2.38 Å, 4 Li at 2.12 Å
Volume 87.2 Å³ per formula unit, formation energy -521 kcal/mol
Same arrangement of atoms: Li4WO5

---

Li11Mo12O24
Space group P-1 (No. 2), 47 atoms in the conventional cell
Cell: a = 6.727 Å, b = 7.842 Å, c = 8.887 Å, α = 72.73 °, β = 76.74 °, γ = 83.92 °
Li ×2 at 0.1581 0.6751 0.1617; neighbours 6 O at 1.96–2.25 Å
Li ×1 at 0.5000 0.0000 0.5000; neighbours 6 O at 1.98–2.25 Å
Li ×1 at 0.0000 0.5000 0.5000; neighbours 6 O at 1.97–2.20 Å
Li ×2 at 0.6756 0.1623 0.1580; neighbours 6 O at 1.93–2.21 Å
Li ×2 at 0.1641 0.1619 0.6792; neighbours 6 O at 1.99–2.23 Å
Li ×1 at 0.5000 0.5000 0.0000; neighbours 6 O at 2.05–2.19 Å
Li ×2 at 0.6669 0.6683 0.6663; neighbours 6 O at 1.96–2.20 Å
Mo ×2 at 0.7417 0.4857 0.2771; neighbours 6 O at 2.08–2.12 Å, 3 Mo at 2.60–2.62 Å
Mo ×2 at 0.4049 0.1533 0.9435; neighbours 6 O at 2.06–2.18 Å, 3 Mo at 2.58–2.63 Å
Mo ×2 at 0.0752 0.8215 0.6090; neighbours 6 O at 2.06–2.15 Å, 3 Mo at 2.60 Å
Mo ×2 at 0.0956 0.3132 0.0897; neighbours 6 O at 2.07–2.13 Å, 3 Mo at 2.51–2.60 Å
Mo ×2 at 0.7649 0.9815 0.7580; neighbours 6 O at 2.06–2.13 Å, 3 Mo at 2.51–2.62 Å
Mo ×2 at 0.4307 0.6479 0.4225; neighbours 6 O at 2.08–2.12 Å, 3 Mo at 2.53–2.61 Å
O ×2 at 0.1379 0.2667 0.8660; neighbours 2 Li at 2.03–2.05 Å, 3 Mo at 2.08–2.11 Å
O ×2 at 0.8017 0.9251 0.5371; neighbours 3 Mo at 2.09–2.15 Å, 3 Li at 2.12–2.18 Å
O ×2 at 0.4704 0.5906 0.2029; neighbours 3 Mo at 2.08–2.18 Å, 3 Li at 2.09–2.21 Å
O ×2 at 0.9470 0.5737 0.7159; neighbours 3 Li at 2.04–2.11 Å, 3 Mo at 2.07–2.12 Å
O ×2 at 0.6131 0.2381 0.3841; neighbours 3 Li at 1.98–2.20 Å, 3 Mo at 2.08–2.11 Å
O ×2 at 0.2877 0.9033 0.0505; neighbours 2 Li at 1.96–2.02 Å, 3 Mo at 2.06–2.10 Å
O ×2 at 0.8061 0.4277 0.0524; neighbours 3 Mo at 2.11–2.13 Å, 3 Li at 2.19–2.23 Å
O ×2 at 0.4729 0.0948 0.7196; neighbours 3 Mo at 2.11 Å, 3 Li at 2.17–2.25 Å
O ×2 at 0.1409 0.7608 0.3844; neighbours 3 Mo at 2.11–2.13 Å, 3 Li at 2.20–2.25 Å
O ×2 at 0.7224 0.5898 0.4700; neighbours 3 Li at 1.96–2.11 Å, 3 Mo at 2.08 Å
O ×2 at 0.3880 0.2557 0.1367; neighbours 3 Li at 1.96–2.05 Å, 3 Mo at 2.08 Å
O ×2 at 0.0557 0.9228 0.8015; neighbours 2 Li at 1.93–1.99 Å, 3 Mo at 2.06 Å
Volume 435.4 Å³ per formula unit, formation energy -2288 kcal/mol

* * *

# Crystal structures (computed, ±0.03 eV/atom)

### K2MgCo2O4
Space group Cm (No. 8), 18 atoms in the conventional cell
Cell: a = 14.534 Å, b = 3.189 Å, c = 5.231 Å, β = 93.08 °
K ×2 at 0.1446 0.5000 0.7376; neighbours 6 O at 2.62–2.90 Å
K ×2 at 0.2482 0.0000 0.2795; neighbours 6 O at 2.63–2.87 Å
Mg ×2 at 0.9549 0.5000 0.4810; neighbours 5 O at 2.11–2.27 Å
Co ×2 at 0.3608 0.5000 0.8751; neighbours 4 O at 1.95–2.04 Å
Co ×2 at 0.0264 0.0000 0.1057; neighbours 4 O at 1.95–2.02 Å
O ×2 at 0.4009 0.5000 0.2556; neighbours 2 Co at 2.02–2.04 Å, 2 Mg at 2.11 Å, 2 K at 2.74 Å
O ×2 at 0.0842 0.5000 0.2567; neighbours 2 Co at 1.95 Å, 1 Mg at 2.27 Å, 4 K at 2.62–2.90 Å
O ×2 at 0.2911 0.0000 0.7744; neighbours 2 Co at 1.95 Å, 4 K at 2.63–2.75 Å
O ×2 at 0.9889 0.0000 0.7344; neighbours 2 Co at 1.99–2.04 Å, 2 Mg at 2.11 Å, 2 K at 2.77 Å
____________

I read this and thought all the people who wrote that they DO let themselves have these splurges are actually the most successful at their personal goals.

I really need to learn to do this once in a while.

I call my 'cheats' things like watermelon on the weekends..or half a graham cracker is a cheat...

how can I get over this? I told myself the other day I was gonna have some ice cream....then I went and had the exact serving on the tub of ice cream-measured it and all-and made sure it was fat free and with no real sugar and had the absolute least amount of calories and carbs and sugar possible in the entire STORE...sometimes I wonder why I even work out if I am not going to be able to eat normally ever again....

and then my mind tells me that society is all about money.....all those yummy treats are crazy for anyone to eat anyway they are FORBIDDEN and I would be atotal TOOL if I succombed to the industry by buying and eating those foods.....god I am such an idiot. I have to learn to quit punishing myself or how will I ever enjoy my life???
My body responds best when I have a cheat meal once every 3 weeks or so. I used to have one once per week however it slightly stalled my progress.
Hey Jaymie, I'm certainly no expert on any subject in here but I have done a cheat DAY twice now and each time I did it I started the day up at a higher weight (131-132) and after the first day of chipotle and burger king and the other cheat of 2 hamburgers, chips and multiple servings of cake and ice cream I was back down (both times) into my 130's. I lose EVERY time and I also don't exercise on those days. Before I was so detailed with diet and training I noticed this about myself too. I often lose when I go on vacation somewhere and eat "forbidden" foods. even when I went on a cruise and ate everything under the sun and hardly exercised for a week I came back 3 pounds lighter than when I left! Its when I CARE that I actually gain weight. whats up with that? I say TRY a cheat. Try just a cheat MEAL that you have wanted for a long time and see what happens? the worst? you gain a pound or two of water weight and go back to regular eating and it comes off. At least you'll have enjoyed some REALLY yummy food!
God... how long since my last cheat? I can't remember, must be months. Since I am no expert in nutrition and refuse to count my calories because I'm lazy I can't afford to cheat very much. In fact I almost never do. I'm not sure what is better.. weighing, counting, taking apart everything you eat but have more variety - or sticking to healthy food only and being able to estimate your needs properly. For me it's the latter... right now! Who knows, maybe I want a piece of cake again some time.
Man, I envy all of you who can cheat and get right back on plan!! I've tried it (too many times!) and one cheat day always leads to a week!

i don't like to have a cheat day either because i feel like i have a hangover the next day its like my body gets a shock if i eat to much sugar or fat.

i used to be addicted to chocolate really bad it was my only weakness ( i mean like a family block of chocolate i could get through ) it didnt work if i told myself i cant have it as what i cant have is what i want so i started to tell myself i dont like choc any more and it worked, i dont crave it anymore.

so if you find it hard to control those cravings try telling yourself you just dont like it anymore you only like the food thats good for you.:)
Actually that's exactly the way it is for me. ;)
I'm constantly trying to learn though so I can broaden my food choices... there are people nourishing perfectly that do eat a piece of cake, a honey bread etc. from time to time - but they have just the right timing because they know.
Hey! guys,
When It comes to cheating I believe that it's an individual thing - some people can get away with cheating several times a week and still obtain great results. For the rest of us mortals -- we have to watch almost everything that we take into our bodies. I would say to learn more about your body and how it responds -- portion size is really the key.
